As some of the big literary festivals kick off this year’s lit fest season, Annabel, Harriet, Simon and Victoria discuss them:
The literary festival has become so omnipresent lately; are they becoming routine and formulaic?

V: Thinking in terms of the Cambridge literary festival, which I’ve attended most years since it started, it seems to me it’s become a lot more slick and professional, but that it’s also lost some of its pep. I do feel that the literary world divides into those writers who are happy on a stage and always turn up and those who are not. I think I’m a bit less inclined to attend this year out of festival fatigue.
A: I think they’re tending to divide into the haves and have nots. The haves which I’ve been to have big sponsors (The Times etc.) behind them and are much slicker with the big names – and it is possible to make a day or even weekend out of going due to the diversity of the programme – but the larger venues and audiences make it more impersonal – we had to queue for about an hour for a signing at Cheltenham last autumn. I’ve only booked for two events at Oxford this week (Prof Tim Spector on The Diet Myth and Meg Rosoff).
H: I’m not sure about this. I see what you both mean about the big sponsors but I think there’ll always be people who are prepared to queue and put up with sponsorship in exchange for seeing and hearing writers they love or admire. I’m sure that for every person suffering from festival fatigue there’ll be another raring to go for the first time, and good luck to them!
S: Have they? Oh dear, I think I’ve rather had my head under a rock – I’ve not particularly noticed them outside of Oxford, and have only been to a handful of events ever. I’ll wave the flag for anything bookish being good, but so few of the authors I like are alive that it’s not really on my radar.
Have you been to any of the big festivals – Oxford, Hay-on-Wye, Manchester – or have you stuck with local festivals? Any thoughts on which offer the better experience?
V: I’ve always stayed local, and my own feeling is that I would personally prefer the smaller and more intimate local format. But seeing that I’ve never been to one of the really big festivals, you could say that I’m just prejudiced!

A: Oxford is my local, so I can dip in to just the bits I want which is convenient, but I do prefer smaller events too.
H: When I moved to Oxford a few years ago I was absolutely thrilled to be able to go to the Literary Festival, and kept going for the years I was there. I live abroad now and that’s one of the things I miss being able to do. Yes it was crowded but I loved every minute. I’ve also been to the Ways with Words festival at Dartington, a much less grand and formal occasion but I enjoyed that too.

(simulation data from elsewhere)
~~~
## Crystal structures (computed, ±0.05 eV/atom)

MgMn2H2P2O10
Space group P1 (No. 1), 17 atoms in the conventional cell
Cell: a = 5.139 Å, b = 5.445 Å, c = 7.125 Å, α = 109.88 °, β = 105.06 °, γ = 100.48 °
Mg ×1 at 0.9220 0.5610 0.1640; neighbours 5 O at 1.96–2.10 Å
Mn ×1 at 0.5051 0.5017 0.5029; neighbours 6 O at 1.87–2.20 Å
Mn ×1 at 0.9876 0.9987 0.9864; neighbours 6 O at 1.83–2.22 Å
P ×1 at 0.5632 0.8723 0.2373; neighbours 4 O at 1.51–1.57 Å
P ×1 at 0.4197 0.1356 0.7600; neighbours 4 O at 1.52–1.54 Å
H ×1 at 0.0036 0.2669 0.3511; neighbours 1 O at 0.99 Å
H ×1 at 0.0177 0.6974 0.6653; neighbours 1 O at 0.98 Å
O ×1 at 0.8667 0.6857 0.7254; neighbours 1 H at 0.98 Å, 2 Mn at 1.90–1.92 Å
O ×1 at 0.6839 0.1707 0.3864; neighbours 1 P at 1.51 Å, 1 Mn at 2.18 Å
O ×1 at 0.3504 0.3263 0.6506; neighbours 1 P at 1.53 Å, 1 Mn at 1.87 Å
O ×1 at 0.7071 0.8114 0.0659; neighbours 1 P at 1.56 Å, 1 Mn at 1.93 Å, 1 Mg at 2.09 Å
O ×1 at 0.2441 0.7877 0.1399; neighbours 1 P at 1.52 Å, 1 Mg at 1.96 Å, 1 Mn at 2.22 Å
O ×1 at 0.7359 0.2319 0.8921; neighbours 1 P at 1.54 Å, 1 Mg at 1.98 Å, 1 Mn at 2.11 Å
O ×1 at 0.2731 0.1759 0.9270; neighbours 1 P at 1.54 Å, 1 Mn at 1.83 Å
O ×1 at 0.6561 0.6719 0.3367; neighbours 1 P at 1.57 Å, 1 Mn at 1.96 Å, 1 Mg at 2.10 Å
O ×1 at 0.3211 0.8376 0.6017; neighbours 1 P at 1.52 Å, 1 Mn at 2.20 Å
O ×1 at 0.1219 0.3215 0.2740; neighbours 1 H at 0.99 Å, 2 Mn at 2.01–2.03 Å, 1 Mg at 2.03 Å
Volume 172.8 Å³ per formula unit, formation energy -2.265 eV/atom

MgMnRe2H2O10
Space group C2/m (No. 12), 32 atoms in the conventional cell
Cell: a = 14.732 Å, b = 5.613 Å, c = 5.851 Å, β = 108.17 °
Mg ×2 at 0.0000 0.5000 0.5000; neighbours 6 O at 1.94–2.15 Å
Mn ×2 at 0.0000 0.5000 0.0000; neighbours 6 O at 1.97–2.35 Å
Re ×4 at 0.3551 0.5000 0.1864; neighbours 4 O at 1.70–1.76 Å
H ×4 at 0.1608 0.5000 0.3751; neighbours 1 O at 0.96 Å
O ×8 at 0.4285 0.7533 0.2202; neighbours 1 Re at 1.76 Å, 1 Mg at 2.15 Å, 1 Mn at 2.35 Å
O ×4 at 0.2992 0.5000 0.4008; neighbours 1 Re at 1.70 Å
O ×4 at 0.2724 0.5000 0.9072; neighbours 1 Re at 1.71 Å
O ×4 at 0.0923 0.5000 0.3259; neighbours 1 H at 0.96 Å, 1 Mg at 1.94 Å, 1 Mn at 1.97 Å
Volume 229.8 Å³ per formula unit, formation energy -1.728 eV/atom

MgMo2H4O8
Space group P1 (No. 1), 15 atoms in the conventional cell
Cell: a = 4.026 Å, b = 6.375 Å, c = 6.451 Å, α = 65.60 °, β = 84.46 °, γ = 86.89 °
Mg ×1 at 0.8007 0.4751 0.3774; neighbours 6 O at 2.02–2.29 Å
Mo ×1 at 0.7109 0.1665 0.8525; neighbours 6 O at 1.72–2.39 Å, 1 Mo at 2.67 Å
Mo ×1 at 0.2953 0.8507 0.1540; neighbours 6 O at 1.69–2.33 Å, 1 Mo at 2.67 Å
H ×1 at 0.7118 0.1304 0.3045; neighbours 1 O at 0.97 Å
H ×1 at 0.2010 0.8376 0.7134; neighbours 1 O at 0.97 Å
H ×1 at 0.4844 0.3424 0.1872; neighbours 1 O at 1.00 Å
H ×1 at 0.4663 0.6458 0.8032; neighbours 1 O at 0.98 Å
O ×1 at 0.7172 0.4751 0.7005; neighbours 1 Mo at 1.80 Å, 1 Mg at 2.08 Å
O ×1 at 0.2979 0.5189 0.3121; neighbours 1 Mo at 1.93 Å, 2 Mg at 2.02–2.09 Å
O ×1 at 0.7946 0.8320 0.1223; neighbours 3 Mo at 2.00–2.16 Å, 1 Mg at 2.19 Å
O ×1 at 0.2162 0.1563 0.8925; neighbours 3 Mo at 1.98–2.07 Å
O ×1 at 0.7656 0.0934 0.6233; neighbours 1 Mo at 1.72 Å, 1 Mg at 2.29 Å
O ×1 at 0.2473 0.9415 0.3671; neighbours 1 Mo at 1.69 Å
O ×1 at 0.7059 0.2729 0.1671; neighbours 2 H at 0.97–1.00 Å, 1 Mg at 2.29 Å, 1 Mo at 2.39 Å
O ×1 at 0.2992 0.7379 0.8526; neighbours 2 H at 0.97–0.98 Å, 1 Mo at 2.33 Å
Volume 150.1 Å³ per formula unit, formation energy -1.672 eV/atom

MgMo2HO6
~~~

S: Like Annabel, Oxford is my local festival – and yet I’ve only been to four festival events in the 12 years I’ve lived here, and two of those were P.D. James (despite never having read a word she’s written!). I did also go to the Felixstowe Book Festival a few years ago, as a speaker about blogging, and that had a lovely, warm atmosphere.
Why go and see an author speak? Do they ever say anything more interesting than the contents of their book?
V: I think the book is always the most interesting thing about an author. But that being said, some authors have seemed like such interesting people that they have encouraged me to read books I otherwise might not have done. Donna Tartt’s The Goldfinch being a good case in point. Actually, she turned out to be more interesting than the book.
A: Not all authors are as at ease speaking as others, but Ali Shaw, whom I saw in our local bookshop the other week, is a fascinating and natural speaker and wears his erudition lightly, (my review of his new novel The Trees is here).
H: I’ve had some great experiences listening to authors (the ones who are at ease with it, anyway), and I have been encouraged to buy books I might not otherwise have considered. A friend took me to see Tracy Chevalier at a venue in Berkshire (The Watermill). It was hugely enjoyable, and I bought and enjoyed her Remarkable Creatures as a result. I’ve also attended some pretty poor ones, though, and felt sorry for the authors, who obviously weren’t enjoying it.
S: I’ve seen authors speak quite a few times (not necessarily at festivals) and I tend to find the best thing is simply being in the same room as the author. What they actually said hasn’t stuck with me so much as the experience – particularly the experience of being in the same room as Marilynne Robinson.
What’s the best session you’ve ever attended and why?
V: I used to love the ‘Meet the Publishers’ session at the Cambridge Wordfest. It was always fascinating and an intriguing insight into the publishing world. I felt it gave me a real perspective into the way the wind was blowing. They have stopped having it, alas, these past few years.
A: I went to see Philip Pullman talk about The Good Man Jesus and the Scoundrel in Oxford – his book was causing so much controversy. He talked about storytelling and how truth is made into history, which is converted into myth, legend, even religion. He may not be a believer himself, but was respectful of those who have faith.
H: I’ll never forget hearing P.D. James in Oxford (at the event Simon mentions below!). She’d always been something of a heroine of mine, and I was very excited to be in such close proximity to her.

S: Hearing P.D. James talk about Agatha Christie was wonderful. She was debating with Jill Paton-Walsh about Dorothy L Sayers vs Agatha Christie, each taking a side, and she was a wonder. It all seemed off the cuff, it was extremely funny, and obviously she had the right side of the argument #TeamAgatha.
And what’s the worst?
V: Happily I’ve never been to a bad one. But Mr Litlove took his mother to hear Graham Swift and neither felt it was very life-enhancing. I think Graham Swift is an old-school author; a genius at his desk but not a performer.
A: An author, whom I won’t name, put me off her when it was clear that the signing afterwards was rather a chore.
H: I’m not going to name names, but it’s clear that some authors just aren’t cut out for such public exposure. I once heard an American woman writer who read so fast from her book that it was impossible to follow, and surrounded the reading with a very unprepared-seeming talk. It was pretty clear that the whole audience was uncomfortable with the experience.
S: Since I’ve only been to four talks, all of which were good, I have nothing bad to say about festival speakers! The worst author I’ve heard talk live was probably Lionel Shriver, but I hated her novel before I saw her, so it wasn’t any great loss…
Are literary festivals too full of ‘celebrity names’ rather than intriguing and unusual authors? Or does this just reflect the trend in the industry towards promoting already-known names?
V: The Cambridge festival is certainly guilty of this, going by the 2016 programme. Though in all fairness, I feel that authors should be allowed to stay home and write rather than traipse about the country trying to be extrovert if they are not. So perhaps it’s better to leave the performance to those who are regulars at it. It does rather challenge the concept of the purely literary festival, however.
A: Oxford too. Although going to see Alan Bennett and Nicholas Hytner in conversation last year was life-affirmingly wonderful.
H: I suppose the big festivals have to have the well-known names to draw in the punters, and you can’t blame them. But of course there should be a place for the lesser-known too, if they are willing to participate.
S: I’m afraid I have no idea! I like the idea that smaller names come to more attention at literary festivals, but at Oxford the ticket price for a big name and for a small name was the same. A sliding scale of ticket prices would doubtless be horrifyingly complicated, but would seem to make sense.
Should authors be paid for their appearances, even if it means much-increased ticket prices?
V: Yes. Poor old authors get such a pittance for all their hard work. I do think they should be paid.
A: Yes – but I know not all small festivals or bookshop events can afford much beyond expenses. There should be no question for the big events not to pay. I was shocked recently to find out how much some not-well-known authors charge for school visits though – and they generally sell a lot of books at these events too!
H: Not sure about this. Of course expenses are a must, but if I was an author I might be willing to do a limited number of festival appearances on the understanding that I’d be selling a lot more books.
S: It does seem bizarre that big festivals don’t pay authors to attend, since they are why everybody is there. With smaller festivals, I can understand why it wouldn’t be feasible.
Fiction and non-fiction must surely offer very different kinds of sessions at a festival. Thinking in terms of non-fiction, is a literary festival the appropriate place for a serious issue-led debate? Or do you think non-fiction books are actually better suited to this format than novels?
V: The Cambridge festival has a lot of issue-led debates around current non-fiction, but then there’s going to be an audience of people who are keen to listen to that sort of thing. The sessions I’ve attended featuring non-fiction books have certainly made me keener to read the non-fiction than I might have been otherwise, so I do think they are well-suited to a festival.
A: I’m going to my first non-fic one this month, so I’ll let you know.
H: I think that would depend on the nature of the non-fiction. Obviously if it was heavy-duty academic, the audience would be limited, but I’ve heard some fascinating talks on biographies, for example, which have raised some really interesting questions and made me long to read them.
S: Sure, why not! The right audience will come to whatever event is put on, I’m sure. Of my four events, half were non-fiction, but they weren’t really of the issue-led debate variety. The nearest to debate was Agatha vs Dorothy, and there was more fun and games than anything else.
Which author would you travel furthest to see and why?
V: Well, the author I’ve travelled farthest to see in the past has been Julian Barnes. But that old flame may be dying now; I’m not sure I’d rush to get a ticket for the promotion of his latest novel. But then, I am horribly lazy and probably wouldn’t get out of bed for even my favourite authors.

A: I took my daughter to Cheltenham primarily to see her teen idol Carrie Hope Fletcher (twice in one day) for her book All I Know Now (reviewed here) and that was far enough – an hour and a bit’s drive. But I do go into London occasionally – and it’s £30 return on the train plus car-parking, so it has to be special.
H: I can’t think of anyone for whom I’d be prepared to get on a plane (which I’d have to do), but there are writers I’d love to see. I was sorry to have missed Donna Tartt, and I’d love to hear Kate Atkinson, Jane Gardam or Ali Smith.
S: As I wrote up above, all of my most-loved authors are dead! I don’t think there’s any living writer I’d spend more than a couple hours on a train for… though I would have travelled for a week to hear E.M. Delafield, A.A. Milne, or Virginia Woolf speak.